**Exercise**
How many lines further on contain "solids"?

**Given**
~~~
# Bond lengths by coordination number (calculated)

bond,neighbours,"average length, median (Å)","average length, middle 80% (Å)",crystals,example
La–N,6,2.60,2.45–2.69,17,La3B2N4
Ce–N,6,2.49,2.39–2.58,16,CeN2
Pr–N,6,2.53,2.47–2.61,6,CoPrC6N6
Nd–N,6,2.55,2.46–2.57,5,CeNdN2
Eu–N,6,2.61,2.50–2.65,4,Ba8EuB6N12
Gd–N,6,2.50,2.48–2.57,7,GdThN2
Tb–N,6,2.42,2.26–2.48,4,TbN
Dy–N,6,2.44,2.30–2.48,4,Dy2N3
Ho–N,6,2.43,2.31–2.45,4,HoN
Er–N,6,2.42,2.33–2.43,6,CoErC6N6
Lu–N,6,2.30,2.28–2.37,5,Lu2C3N6

# Lowest-energy products of mixtures of solids, 0 K

LaN + Sr3N2: no products of lower energy found
Pm2Se3 + 2 Li -> Li2Se + 2 PmSe   −1.92 ± 0.3 eV
CdF2 + Be -> Cd + BeF2   −3.42 ± 0.08 eV
~~~

**Solution**
1